
Corruption And The Greedy Bastards In Ghana

Mon, 23 Apr 2012 Source: Ackon, Paa Kow

Ghana has a total land area of 92,100sq.miles stretching 672 km north to south and 357 km east to west. Ghana’s physical size makes it about the same size as Great Britain. Out of a total land area of 23 million hectares, 13 million hectares representing 57% is suitable for agricultural production, whiles 5.3 million hectares representing 39% of this is under cultivation. Ghana is blessed with rich mineral resources such as gold, diamonds, manganese, limestone, bauxite, iron ore as well as various clays and granite deposit.

It is an incontrovertible fact that Ghana is the second largest producer of gold in Africa, second largest producer of cocoa in the world, second largest exporter of wood and wood products and third largest producer of timber in Africa. Can anybody tell me why we are still poor? It is a shame that a poor country like Bolivia with a poverty level of over 50%, can allocate 23% of its annual budget to education, and is able to offer free education up to senior high school level, whiles we double-cross ourselves and assume it is not feasible here.

-- simulation data --
~~~
A2LiYX6, space group Fm-3m: formation energy in eV/atom (computed, ±0.03 eV/atom)

| A \ X | F | Cl | Br |
| --- | --- | --- | --- |
| K | -3.602 | -2.404 | -2.008 |
| Rb | -3.614 | -2.451 | -2.060 |
| Cs | -3.607 | -2.504 |  |


A2NaXCl6, space group Fm-3m: lattice parameter a in Å (±0.7%)

| A \ X | Ce | Pr | Nd | Gd | Tm |
| --- | --- | --- | --- | --- | --- |
| K | 10.73 |  | 10.66 |  | 10.44 |
| Rb |  | 10.73 | 10.70 | 10.60 |  |
| Cs | 10.82 | 10.80 | 10.77 | 10.68 | 10.58 |


A2NaXF6, space group I4/mmm: distance from A to its nearest neighbours in Å

A \ X	Ti	Mn	Ni
K	2.93	2.87	2.83
Rb	2.98	2.93	2.90
Cs		3.04	3.03


A2NaNdX6, space group Fm-3m: formation energy in kJ/mol (±3 kJ/mol per atom)

| A \ X | F | Cl | Br |
| --- | --- | --- | --- |
| K | −3336 | −2265 | −1906 |
| Rb | −3374 | −2317 | −1960 |
| Cs | −3411 | −2384 |  |


# Crystal structures (calculated, from a machine-learned potential, ±0.7 kcal/mol per atom)

### BaCaCuF7
Space group P2_1/c (No. 14), 40 atoms in the conventional cell
Cell: a = 5.440 Å, b = 10.796 Å, c = 9.342 Å, β = 92.02 °
Ba ×4 at 0.7332 0.3471 0.9806
Ca ×4 at 0.2763 0.4229 0.6380
Cu ×4 at 0.8091 0.6550 0.6974
F ×4 at 0.9125 0.3947 0.4050
F ×4 at 0.6443 0.9785 0.1092
F ×4 at 0.5309 0.7312 0.7738
F ×4 at 0.1000 0.4433 0.1470
F ×4 at 0.7299 0.7594 0.0282
F ×4 at 0.0036 0.7872 0.7716
F ×4 at 0.6117 0.9731 0.6430
Volume 137.1 Å³ per formula unit, formation energy -722 kcal/mol

### Ba4CaCu2Fe4F28
Space group C2 (No. 5), 78 atoms in the conventional cell
Cell: a = 13.694 Å, b = 5.387 Å, c = 14.611 Å, β = 91.53 °
Ba ×4 at 0.6986 0.4664 0.8794
Ba ×4 at 0.6923 0.5625 0.3615
Ca ×2 at 0.5000 0.0955 0.5000
Fe ×4 at 0.6133 0.4790 0.1204
Fe ×4 at 0.8776 0.0311 0.3791
Cu ×4 at 0.9927 0.4956 0.2488
F ×4 at 0.9904 0.9442 0.5950
F ×4 at 0.6351 0.2534 0.7032
F ×4 at 0.8832 0.2584 0.7909
F ×4 at 0.7634 0.9149 0.8134
F ×4 at 0.5617 0.0359 0.8571
F ×4 at 0.6730 0.6895 0.0355
F ×4 at 0.7558 0.5854 0.6488
F ×4 at 0.6428 0.2104 0.0463
F ×4 at 0.6214 0.8061 0.5386
F ×4 at 0.5454 0.9515 0.3606
F ×4 at 0.8430 0.8048 0.4760
F ×4 at 0.9123 0.2350 0.2707
F ×4 at 0.5169 0.5298 0.9030
F ×4 at 0.5668 0.2630 0.2328
Volume 538.8 Å³ per formula unit, formation energy -2680 kcal/mol

### Ba2CaCuFe2F14
Space group C2/c (No. 15), 80 atoms in the conventional cell
Cell: a = 13.686 Å, b = 5.336 Å, c = 14.725 Å, β = 91.47 °
Ba ×8 at 0.1902 0.9317 0.1221
Ca ×4 at 0.5000 0.9194 0.2500
Fe ×8 at 0.1206 0.9741 0.3763
Cu ×4 at 0.0000 0.5000 0.5000
F ×8 at 0.4908 0.4282 0.8448
F ×8 at 0.1357 0.7314 0.9543
F ×8 at 0.2462 0.4135 0.0942
F ×8 at 0.0518 0.5667 0.1161
F ×8 at 0.1596 0.1982 0.2776
F ×8 at 0.1236 0.7015 0.2920
F ×8 at 0.4158 0.7070 0.5163
Volume 268.8 Å³ per formula unit, formation energy -1503 kcal/mol

### Ba2CaCuMo2F14
Space group C2/c (No. 15), 80 atoms in the conventional cell
Cell: a = 13.913 Å, b = 5.393 Å, c = 15.086 Å, β = 90.39 °
Ba ×8 at 0.1855 0.0778 0.6231
Ca ×4 at 0.0000 0.5742 0.7500
Cu ×4 at 0.0000 0.5000 0.0000
Mo ×8 at 0.1221 0.0251 0.8760
F ×8 at 0.4869 0.5863 0.3424
F ×8 at 0.1410 0.2717 0.4585
F ×8 at 0.2397 0.6035 0.5973
F ×8 at 0.0431 0.4203 0.6152
F ×8 at 0.1631 0.7988 0.7746
F ×8 at 0.1219 0.3018 0.7834
F ×8 at 0.4153 0.2887 0.0105
Volume 283.0 Å³ per formula unit, formation energy -1461 kcal/mol

### Ba2CaCuNi2F14
Space group C2/c (No. 15), 80 atoms in the conventional cell
Cell: a = 13.518 Å, b = 5.285 Å, c = 14.597 Å, β = 93.66 °
Ba ×8 at 0.1903 0.0508 0.6226
Ca ×4 at 0.5000 0.0726 0.7500
~~~
Back to the page.

It is not startling that we do not have any clear national vision on mobilizing our total manpower for the technological, industrial, economic, and scientific rebuilding of this country, so that we can produce the needed conditions which would result in an abundance of every good thing for the greatest welfare of the masses. The question most Ghanaians are asking is ‘‘what has become of the blessing of the wealth of our gigantic resources, the power of our endowments and the potentialities of our people’’? How can we grasp the prospects before us and meet the challenge to our survival?

We must admit that our leadership over the years has overwhelmingly been run along the lines of the “politics of the belly” a primordial lust for wealth and power along crude racial, tribal, party, and familial lines. In this system, government officials and politically connected business cream of the crop use their positions and authority to enrich themselves, their families and kinsmen at the purse and expense of the tax payer. It is also regrettable that the system our leaders have preferred in recent years thrives on corruption and nepotism.

What follows is a table of results that someone left in the page.
## Mixtures of solids and their lowest-energy products at 0 K (computed)

NiF2 + PbF4 → NiPbF6   -0.30 ± 0.06 eV
ThF4 + ErF3: no products of lower energy found
IrCl3 + YbCl3: no products of lower energy found
PbSe + 3 P2Se5 → 8 Se + 5 PSe + PbPSe3   -0.78 ± 0.9 eV

Inadvertently, corruption is not particular to Ghana alone, indeed, it is a serious problem in many Asian countries but Singapore is the least corrupt country in Asia according to the annual surveys conducted by the Hong Kong-based Political and Economic Risk Consultancy Ltd (PERC) and the Berlin-based Transparency International (TI). All countries have laws aimed at fighting corruption, but very few governments apply such laws as strictly and consistently as Singapore.

Corrupt officials, particularly high-ranking ones, are dealt with in Singapore with a severity rarely seen elsewhere. Corruption in Ghana cannot continue to be a way of life but must be seen to be a fact of life. It is in this observation that I am inclined to agree with the political platform of the Progressive People’s Party (PPP) on improving the Performance of Government that, ‘‘We need to reform state institutions, make government efficient and raise revenue to be able to pay public servants well to motivate them facilitate the work of the private sector and Ghanaian society in general’’.

If we will recall, in March 1985, the then Prime Minister of Singapore, Lee Kuan Yew justified his government's approach to combating corruption by removing the incentives for corruption through the improvement of the salaries of political leaders and senior civil servants when he explained why the wages of the cabinet ministers had to be raised. He contended that political leaders should be paid the top salaries that they deserved in order to ensure a clean and honest government. If they were underpaid, they would succumb to temptation and indulge in corruption.

Lee contended that Singapore needed a corruption-free administration and an honest political leadership to preserve its most precious assets. He concluded that the best way of dealing with corruption was ‘‘moving with the market’’, which is ‘‘an honest, open, defensible and workable system’’ instead of hypocrisy, which results in duplicity and corruption. It is important to acknowledge that as far back as 1960, Singapore was a poor country as its gross national product (GNP) per capita was US$443. But it managed to strengthen its existing legislation to reduce the opportunities for corruption and to increase the penalty for corrupt behaviour. Today, through accountability and incorruptibility of the government, Singapore has achieved a developed nation status with a per capita GDP of close to US$30,000.

The traditional winner-takes-all attitude in which power and family relationships prevailed over the rule of law is plague which must be diagnose with all the emergence it requires. It is quite unfortunate that the monopoly in politics has always been the exploitation of people through party politics. As the Holy Father (Pope Pius XII) pointed out in his 1944 Christmas message, the organized and liberally financed politicians are clever at manipulating the amorphous crowd to get votes and achieve power, their only goal, from which position they totally forget the people's interests, and take care of their own and that of the party which supported them.

Arguably, one can say without cutting up words that our leaders have betrayed and despoiled Ghana and left us with despair and joblessness. I keep reminding my peers that: A nation has collapsed when the vast majority of its youth wake up in the morning with nothing to look forward to. We praise ourselves as middle income country when majority of our active and youthful population gad about the streets without any meaningful job, hence the formation of Unemployed Graduates Association of Ghana (UGAG).

The time is now for us to be on our tails and expose and shame our leaders for they have let us all down. We need to take control of the destiny of the nation as the leaders corrupt everything that they touch. All that our leaders are good at is to use public office to amass wealth at the expense of the rest of the population. We the younger generation should expose and stop them now. We cannot fail in this laudable object, unless we allow our minds to be improperly directed by politicians who careless about the welfare of the ordinary Ghanaian.

I gaudily remember when we were growing up, our teachers and parents cautioned us to arise as Ghana youth for our country, because the nation demands our devotion, and that we should unite to uphold her, and make here great and strong, we are all involved in building our motherland. Why do we think this song is no more indispensable? Why has the youth of this great nation allowed the leaders to use us as hewers of wood and drawers of water? We owe it a compulsion to ensure that the cajolement, the wheedlings, the seductions and the Trojan horses of corruption which have characterized the leadership of this country over the years is stoutly resisted.

It is evident here that, as a result of mismanagement and poor planning, the country is spending far more than she earns. Should anybody believe the allegation made by Mr. Herbert Mensah that such expenditures are made conspicuously and profligately, on party activities? As snooping as I am, I want to discern whether there is any truth in the allegation made by His Excellency Flt Lt. Dr. Dr. J.J. Rawlings that our new found oil money is being swallowed by the 'greedy bastards'.

How come our National Security Agencies did not find any interest in interrogating the former President to adduce evidence to establish the truth or otherwise? After all, don’t we all accept that it is corruption that has denied us progress? It is corruption that has made us to live with homelessness, poverty and disease, lack of water and unstable power supply, poor education, road accidents; unemployment, bad transport network, bad sanitation and decaying neighbourhoods.

It is nerve-racking that Ghana has “intellectuals and a ruling class” who have been educated at public expense and who have lived and travelled in London, Singapore, New York, Hong Kong, Berlin, Oslo, etc. to witness how these societies are ordered and yet they have no shame in ruling a nation where you find citizens condemned to fetching water from the same stagnant pond as goats, pigs, horses, lizards, chicken, donkeys and frogs. And we are in the 21st Century with all the technological advances at our disposal to transform our own societies in our own collective interest. Obviously, our educated elite have let the country down.

Our leaders are the “greedy bastards” and we the youth should be merciless in our appraisal and constructive criticism of the leadership. They have let Ghana down and we must as a matter of urgency, demand for an anti-corruption and anti-poverty platform where we would request for substitution to all the ‘‘greedy bastards’’ who are holding key positions in our society. We are suffering from “state-sponsored” corruption in all aspect of national life. We need deliverance from a corrupt and corrupting government run by a narrow elite that have organised society for their own benefit at the expense of the majority of the masses. It is quite sad that after 55 years of independence, political power has been narrowly concentrated and has been used to create immense wealth for those who possess it. No wonder the losers are the people of Ghana and who only too well understand.

We are suffering from corruption, bad leadership and bad education. We are living amid a corrupt and corrupting system which has to change. And it is our responsibility to bring about that change. Would it be too difficult for us to measure our current progress by the improvements in the health of our people; by the number of children in school, and by the quality of their education; by the accessibility of water and electricity in our towns and villages, and by the cheerfulness which our people take in being called Ghanaians?

It is significant we realized the need to put in place a leadership for efficiency, leadership for probity, leadership with responsibility, and leadership which is transparent and accountable. Each of these aspects of leadership is of equal importance in that it affects the livelihood and the quality of life of all Ghanaians. Transparency and accountability are essential characteristics of good leadership because without these, leaders cannot and will not be trusted with the ultimate disadvantage and demise of a country’s economy.

We must put an end to the corruption that has taken over Ghana in order to progress. Ghanaians want to be freed from the corrupting minds and hands of the “greedy bastards” or the narrow elite. Ghanaians are demanding an exemplary, transparent and incorruptible leadership that will act with a sense of urgency against corruption and cover-ups.

Evidently, corruption thrives in environments like ours where governance is weak. Indicators of weak governance in both the public and private sectors include total disrespect for laid-down procedures for procurement and tender, non-enforcement of laid-down control principles, abuse of managerial powers, slipshod supervision, non-existence of codes of conduct, and improper payments and accounting systems, to name a few.

The New Partnership for African Development (NEPAD) was an initiative adopted by African Heads of State and Government to build a new partnership between African countries and the West towards the development of the African continent. NEPAD was a pledge by African leaders to their people, to consolidate democracy and sound economic management, and to promote peace, security and people-centred development. What has become of this NEPAD initiative?

It is of the essence to stress that, efforts to deal with corruption should start from the top and government must be seen to be providing good, accountable and responsible governance. If the citizenry perceive the government as being largely corrupt, efforts to deal with corruption will usually prove ineffective. A nation’s attitude to work, degree of individual challenge and self-satisfaction, the sense of right and wrong, and deeply felt national aspirations, perceptions, and expectations could instill good corporate governance.

More appropriately, it has been recognized that security of investment, the liberty to do business and the economic opulence of the corporate sector will only be guaranteed by the conscious mobilization, participation, and contribution of the bulk of the citizenry through the same access to opportunities, ownership and employment, provisions of basic social infrastructure, and accountable and transparent use of the limited national resources.

Public office is supposed to be a public trust and this is why under the Criminal Code, 1960 (Act 29), every public officer who commits corruption in respect to the duties of his office and every person who corrupts a public officer in his duties as such is guilty of an offence. We all know we have not done much in exposing corrupt officials. The fight for justice against corruption is never easy. It never has been and never will be. It exacts a toll on our self, our families, our friends, and especially our children. In the end, I believe, as in my case, the price we pay is well worth holding on to our dignity.

The political leadership must be sincerely committed to the eradication of corruption. They must demonstrate exemplary conduct, adopt a modest life-style, and avoid indulging in corruption themselves. Anyone found guilty of corruption must be punished, regardless of his/her position or status in society. If the `big fish' (rich and famous) are protected from being prosecuted for corruption, and only the `small fish' (ordinary people) are caught or executed, the anti-corruption campaign will lack credibility and is unlikely to succeed.

Unfortunately in Ghana, what is holding us back is an ineffective, corrupt and corrupting state run by a narrow elite fittingly described as “greedy bastards”. I am fed up and stirred up enough to want a change and now! What about you? What do you want and with all these economic impediments that you face which stem from the way political power in Ghana is exercised and monopolised by a narrow elite?

Money and corruption are ruining this land, crooked politicians deceive the working man, pilfering the profits and treating us like sheep. We are tired of hearing promises that we know they will never keep. As we often say, ‘‘one does not wait for the devil to bring the grace of God’’. Likewise, if we want political and economic systems dedicated to the service of each and every one, let us not expect them from those who aim towards another objective: Each and every one of us must work at organizing such systems and voting for a progressive leadership.

The Sun is shining, the hope is there and I am AWAKE. Ipso facto, I stand against corruption and the greedy bastards!

The piece is interrupted here by numbers from a calculation:
/*
Mixtures of solids and their lowest-energy products at 0 K (computed)

CrCl3 + Nd → Cr + NdCl3   −5.02 ± 0.1 eV
5 YbBr3 + 2 Pr → Pr2Br5 + 5 YbBr2   −9.30 ± 0.4 eV
2 HCl + Co → H2 + CoCl2   −0.77 ± 0.3 eV
2 CrO3 + 2 Bi → Bi2O3 + Cr2O3   −5.51 ± 0.2 eV
16 MoO2 + 17 Eu2O3 → Eu4Mo4O11 + 6 Eu5Mo2O12   −8.59 ± 0.7 eV
2 HBr + Pb → H2 + PbBr2   −1.59 ± 0.3 eV

* * *

Numbers of Cl neighbours of Cr, 39 sites with Cl alone

neighbours	share
6	95%
5	3%
4	3%

* * *

Crystal structures of Cu2H3ClO3 (±1.4 kcal/mol)

1) P2_1/m, 96.6 Å³ per formula unit, relative energy 1.6 kcal/mol; a = 5.611 Å, b = 6.093 Å, c = 5.657 Å, β = 92.9 °
   Cu: 4 to 5 O at 1.92–2.37 Å, 1 to 2 Cl at 2.70–2.78 Å
   H: 1 O at 0.97 Å
   Cl: 3 Cu at 2.70–2.78 Å
   O: 1 H at 0.97 Å, 3 Cu at 1.92–2.37 Å
2) C2/m, 93.1 Å³ per formula unit, relative energy 0.6 kcal/mol; a = 10.155 Å, b = 6.847 Å, c = 5.994 Å, β = 116.6 °
   Cu: 4 to 6 O at 1.93–2.31 Å, 0 to 2 Cl at 2.77 Å
   H: 1 O at 0.97 Å
   Cl: 3 Cu at 2.77 Å
   O: 1 H at 0.97 Å, 3 Cu at 1.93–2.31 Å
3) P2_1/c, 93.2 Å³ per formula unit, relative energy 0.1 kcal/mol; a = 6.125 Å, b = 6.797 Å, c = 10.033 Å, β = 116.8 °
   Cu: 4 to 6 O at 1.93–2.34 Å, 0 to 2 Cl at 2.75–2.82 Å
   H: 1 O at 0.97 Å
   Cl: 3 Cu at 2.75–2.82 Å
   O: 1 H at 0.97 Å, 3 Cu at 1.93–2.34 Å
4) Pnma, 93.1 Å³ per formula unit, relative energy 0.0 kcal/mol; a = 5.998 Å, b = 6.850 Å, c = 9.060 Å
   Cu: 4 to 5 O at 1.94–2.33 Å, 1 to 2 Cl at 2.75–2.77 Å
   H: 1 O at 0.97 Å
   Cl: 3 Cu at 2.75–2.77 Å
   O: 1 H at 0.97 Å, 3 Cu at 1.94–2.33 Å

* * *

Relaxed crystal structures (±0.05 eV per atom)

CuCl
Space group F-43m (No. 216), 8 atoms in the conventional cell
Cell: a = 5.398 Å
Cu ×4 at 0.2500 0.2500 0.7500
Cl ×4 at 0.0000 0.0000 0.0000
Volume 39.3 Å³ per formula unit, formation energy −1.41 eV per formula unit

---

H3PNF5
Space group P2_1/c (No. 14), 40 atoms in the conventional cell
Cell: a = 4.749 Å, b = 9.018 Å, c = 9.480 Å, β = 117.71 °
P ×4 at 0.1419 0.3859 0.2484
H ×4 at 0.6514 0.3360 0.4688
H ×4 at 0.3807 0.2240 0.4730
H ×4 at 0.5301 0.1897 0.3503
N ×4 at 0.4585 0.2722 0.4001
F ×4 at 0.8370 0.7852 0.3867
F ×4 at 0.1360 0.4782 0.3908
F ×4 at 0.1340 0.9824 0.3824
F ×4 at 0.8889 0.2716 0.2537
F ×4 at 0.5906 0.9933 0.2513
Volume 89.9 Å³ per formula unit, formation energy −19.46 eV per formula unit

* * *

Crystal structures of CuCl (±7 meV/atom)

1) F-43m, 39.3 Å³ per formula unit, energy above the lowest 0 meV/atom; a = 5.398 Å
   Cu (0.250, 0.250, 0.750): 4 Cl at 2.34 Å
   Cl (0.000, 0.000, 0.000): 4 Cu at 2.34 Å

2) P6_3mc, 39.4 Å³ per formula unit, energy above the lowest 0 meV/atom; a = 3.809 Å, c = 6.268 Å
   Cu (0.667, 0.333, 0.873): 4 Cl at 2.33 Å
   Cl (0.667, 0.333, 0.502): 4 Cu at 2.33 Å

3) Fm-3m, 33.3 Å³ per formula unit, energy above the lowest 102 meV/atom; a = 5.106 Å
   Cu (0.000, 0.000, 0.000): 6 Cl at 2.55 Å
   Cl (0.000, 0.500, 0.000): 6 Cu at 2.55 Å

4) Pa-3, 35.1 Å³ per formula unit, energy above the lowest 34 meV/atom; a = 6.549 Å
   Cu (0.130, 0.370, 0.630): 4 Cl at 2.34–2.48 Å
   Cl (0.652, 0.848, 0.152): 4 Cu at 2.34–2.48 Å

* * *

Relaxed crystal structure (±0.03 eV/atom)

CuCl2
Space group Amm2 (No. 38), 6 atoms in the conventional cell
Cell: a = 4.336 Å, b = 4.678 Å, c = 5.810 Å
Cu ×2; neighbours 5 Cl at 2.25–2.49 Å
Cl ×2; neighbours 2 Cu at 2.25 Å
Cl ×2; neighbours 3 Cu at 2.37–2.49 Å
Volume 58.9 Å³ per formula unit, formation energy -0.527 eV/atom

* * *

Median bond lengths in relaxed crystals
*/
-- end --

The Time for a Progressive Leader is now!

Paa Kow Ackon

0203 623 397

Columnist: Ackon, Paa Kow